Material:
# Crystal structures of LiFeF4 (computed, machine-learned potential, ±7 meV/atom)

1) Pbca, 78.4 Å³ per formula unit, energy above the lowest 119 meV/atom; a = 7.356 Å, b = 8.209 Å, c = 10.386 Å
   Li: 4 F at 1.80–2.07 Å
   Fe: 5 F at 1.83–2.03 Å
   F: 1 to 2 Fe at 1.83–2.03 Å, 1 Li at 1.80–2.07 Å
2) Pbcn, 63.7 Å³ per formula unit, energy above the lowest 9 meV/atom; a = 4.591 Å, b = 5.564 Å, c = 9.967 Å
   Li: 6 F at 2.02–2.06 Å
   Fe: 6 F at 1.87–1.99 Å
   F: 1 to 2 Fe at 1.87–1.99 Å, 1 to 2 Li at 2.02–2.06 Å
3) P2_1/c, 78.0 Å³ per formula unit, energy above the lowest 99 meV/atom; a = 5.037 Å, b = 8.085 Å, c = 8.205 Å, β = 111.0 °
   Li: 4 F at 1.82–2.05 Å
   Fe: 5 F at 1.82–2.03 Å
   F: 1 to 2 Fe at 1.82–2.03 Å, 1 Li at 1.82–2.05 Å
4) P-1, 68.9 Å³ per formula unit, energy above the lowest 65 meV/atom; a = 4.767 Å, b = 7.518 Å, c = 15.724 Å, α = 81.2 °, β = 81.6 °, γ = 88.7 °
   Li: 4 to 5 F at 1.80–2.31 Å
   Fe: 5 to 6 F at 1.82–2.03 Å
   F: 1 to 2 Fe at 1.82–2.03 Å, 0 to 3 Li at 1.80–2.31 Å
5) Pnma, 66.3 Å³ per formula unit, energy above the lowest 67 meV/atom; a = 9.742 Å, b = 6.055 Å, c = 4.498 Å
   Li: 6 F at 1.94–2.25 Å
   Fe: 6 F at 1.86–1.99 Å
   F: 1 to 2 Li at 1.94–2.25 Å, 1 to 2 Fe at 1.86–1.99 Å
6) Pbcn, 60.6 Å³ per formula unit, energy above the lowest 0 meV/atom; a = 4.462 Å, b = 11.391 Å, c = 4.766 Å
   Li: 6 F at 1.94–2.06 Å
   Fe: 6 F at 1.86–2.00 Å
   F: 1 to 2 Fe at 1.86–2.00 Å, 1 to 2 Li at 1.94–2.06 Å

* * *

# Relaxed crystal structures (±0.05 eV per atom)

### MgFe8O8F8
Space group Pm (No. 6), 25 atoms in the conventional cell
Cell: a = 9.384 Å, b = 3.037 Å, c = 9.675 Å, β = 90.69 °
Mg ×1 at 0.2655 0.5000 0.4991; neighbours 3 F at 1.90–2.01 Å, 3 O at 1.95–2.09 Å
Fe ×1 at 0.0047 0.5000 0.0004; neighbours 3 O at 1.89 Å, 3 F at 2.03–2.07 Å
Fe ×1 at 0.9774 0.5000 0.5088; neighbours 6 O at 1.91–2.28 Å
Fe ×1 at 0.2152 0.0000 0.2354; neighbours 3 O at 1.88–1.96 Å, 3 F at 2.10–2.15 Å
Fe ×1 at 0.2128 0.0000 0.7695; neighbours 3 O at 1.83–1.92 Å, 3 F at 2.11–2.48 Å
Fe ×1 at 0.5718 0.5000 0.4879; neighbours 3 O at 1.87–1.89 Å
Fe ×1 at 0.5032 0.5000 0.0059; neighbours 6 F at 2.02–2.10 Å
Fe ×1 at 0.7691 0.0000 0.2665; neighbours 3 O at 1.86–1.92 Å, 3 F at 2.05–2.14 Å
Fe ×1 at 0.7474 0.0000 0.7367; neighbours 3 O at 1.89–1.93 Å, 3 F at 2.11 Å
O ×1 at 0.1335 0.0000 0.4212; neighbours 3 Fe at 1.96–2.28 Å, 2 Mg at 2.09 Å
O ×1 at 0.0885 0.0000 0.9141; neighbours 3 Fe at 1.83–1.91 Å
O ×1 at 0.1308 0.5000 0.1547; neighbours 3 Fe at 1.88–1.89 Å
O ×1 at 0.1494 0.5000 0.6649; neighbours 3 Fe at 1.92–2.20 Å, 1 Mg at 1.95 Å
O ×1 at 0.6135 0.0000 0.3834; neighbours 3 Fe at 1.86 Å
O ×1 at 0.6488 0.5000 0.6694; neighbours 3 Fe at 1.89 Å
O ×1 at 0.8685 0.5000 0.3401; neighbours 3 Fe at 1.91 Å
O ×1 at 0.8958 0.0000 0.5997; neighbours 3 Fe at 1.92 Å
F ×1 at 0.3514 0.5000 0.3218; neighbours 1 Mg at 1.90 Å, 2 Fe at 2.15 Å
F ×1 at 0.3458 0.5000 0.8500; neighbours 3 Fe at 2.10 Å
F ×1 at 0.3845 0.0000 0.0957; neighbours 3 Fe at 2.08–2.10 Å
F ×1 at 0.3827 0.0000 0.5747; neighbours 2 Mg at 2.01 Å, 1 Fe at 2.48 Å
F ×1 at 0.6072 0.0000 0.9064; neighbours 3 Fe at 2.05–2.12 Å
F ×1 at 0.6616 0.5000 0.1489; neighbours 3 Fe at 2.02–2.14 Å
F ×1 at 0.8472 0.5000 0.8551; neighbours 3 Fe at 2.03–2.11 Å
F ×1 at 0.8876 0.0000 0.0898; neighbours 3 Fe at 2.05–2.07 Å
Volume 275.7 Å³ per formula unit, formation energy -53.22 eV per formula unit

### Ho4Co3B6
Space group R-3m (No. 166), 39 atoms in the conventional cell
Cell: a = 5.273 Å, c = 21.801 Å

Request:
Give each line further up that contains "atoms".

Reply:
Space group Pm (No. 6), 25 atoms in the conventional cell
Space group R-3m (No. 166), 39 atoms in the conventional cell